Monday, September 27, 2010

Progress on my Goals

Pasted in at this point: a table of results
/*
Crystal structures (computed, from a machine-learned potential, ±0.03 eV per atom)

### ReCl3O2
Space group Pnnm (No. 58), 24 atoms in the conventional cell
Cell: a = 7.952 Å, b = 8.080 Å, c = 7.669 Å
Re ×4 at 0.4277 0.7411 0.0000; neighbours 2 O at 1.69 Å, 4 Cl at 2.27–2.59 Å
Cl ×4 at 0.1695 0.6220 0.0000; neighbours 1 Re at 2.27 Å
Cl ×4 at 0.7881 0.2753 0.5000; neighbours 1 Re at 2.28 Å
Cl ×4 at 0.5000 0.5000 0.7907; neighbours 2 Re at 2.59 Å
O ×8 at 0.3935 0.8637 0.1742; neighbours 1 Re at 1.69 Å
Volume 123.2 Å³ per formula unit, formation energy -6.02 eV per formula unit

---

### Re3Cl10O8
Space group P1 (No. 1), 84 atoms in the conventional cell
Cell: a = 11.495 Å, b = 11.552 Å, c = 15.197 Å, α = 83.22 °, β = 79.04 °, γ = 80.10 °
Re: neighbours 1 to 2 O at 1.65–2.06 Å, 4 to 5 Cl at 2.21–2.73 Å, 0 to 1 Re at 2.83 Å
Cl: neighbours 0 to 1 O at 1.53–1.65 Å, 1 to 2 Re at 2.21–2.73 Å
O: neighbours 0 to 2 Re at 1.65–2.06 Å, 0 to 1 O at 1.21 Å, 0 to 1 Cl at 1.53–1.65 Å
Volume 486.0 Å³ per formula unit, formation energy -10.88 eV per formula unit
*/
The article goes on here.

So far, I have managed to use the weights that I have in my house and have been recording my use of them on my calender. I still need to form some sort of schedule for the treadmill due to the amount of work I have from school. I have gone to each of the Friday after-school soccer matches, which has helped develop my skills in soccer. Luckily, my coach for Varsity Soccer managed to set up a game against the Colombo Lions last Saturday. The match really put things in perspective for me. It showed me that I greatly had to improve my stamina since I had the skills to play against the Colombo Lions, but lacked the stamina to keep up with them. This has fueled my drive to finish a schedule for the treadmill so I can improve my stamina before the SAISA Soccer season starts. Recycling has been going well this year. We have a larger group than before, so it can get a little chaotic. However, Mr. Lockwood, Shin, and I developed an idea to create a workshop for the school staff to understand what recycling does.

The article is interrupted here by calculated results:
<<<
# Crystal structures (computed, machine-learned potential, ±0.05 eV/atom)

GdBO3
Space group Ama2 (No. 40), 20 atoms in the conventional cell
Cell: a = 8.631 Å, b = 6.556 Å, c = 4.279 Å
Gd ×4 at 0.0000 0.5000 0.4456
B ×4 at 0.7500 0.6360 0.8712
O ×8 at 0.8945 0.6691 0.0023
O ×4 at 0.7500 0.5675 0.5701
Volume 60.5 Å³ per formula unit, formation energy -3.336 eV/atom

---

CdH6N2Cl2
Space group C2/m (No. 12), 22 atoms in the conventional cell
Cell: a = 8.208 Å, b = 8.078 Å, c = 3.941 Å, β = 90.46 °
Cd ×2 at 0.0000 0.0000 0.0000
H ×8 at 0.1822 0.3992 0.8559
H ×4 at 0.1739 0.5000 0.2151
N ×4 at 0.7738 0.5000 0.0172
Cl ×4 at 0.0000 0.2292 0.5000
Volume 130.6 Å³ per formula unit, formation energy -0.680 eV/atom


# Crystal structure (±3 kJ/mol per atom)

### Li5Mn3O8
Space group Pm (No. 6), 16 atoms in the conventional cell
Cell: a = 5.078 Å, b = 2.864 Å, c = 9.818 Å, β = 97.69 °
Li ×1 at 0.4628 0.5000 0.1960; neighbours 4 O at 1.88–1.99 Å
Li ×1 at 0.6298 0.5000 0.7882; neighbours 4 O at 1.95–2.10 Å
Li ×1 at 0.9305 0.0000 0.2107; neighbours 4 O at 1.85–1.94 Å
Li ×1 at 0.1541 0.0000 0.7816; neighbours 4 O at 1.87–2.18 Å
Li ×1 at 0.5441 0.0000 0.9948; neighbours 6 O at 2.04–2.09 Å
Mn ×1 at 0.0442 0.5000 0.9974; neighbours 6 O at 1.89–1.95 Å
Mn ×1 at 0.1780 0.5000 0.5050; neighbours 6 O at 1.92–2.18 Å
Mn ×1 at 0.6762 0.0000 0.5055; neighbours 6 O at 1.90–1.93 Å
O ×1 at 0.2263 0.0000 0.1081; neighbours 4 Li at 1.92–2.08 Å, 2 Mn at 1.95 Å
O ×1 at 0.3740 0.0000 0.6054; neighbours 3 Mn at 1.93 Å, 1 Li at 2.18 Å
O ×1 at 0.7737 0.5000 0.1119; neighbours 5 Li at 1.85–2.09 Å, 1 Mn at 1.89 Å
O ×1 at 0.8340 0.5000 0.6162; neighbours 3 Mn at 1.91–2.18 Å, 1 Li at 2.10 Å
O ×1 at 0.5155 0.5000 0.3969; neighbours 3 Mn at 1.90–2.13 Å, 1 Li at 1.95 Å
O ×1 at 0.8637 0.0000 0.8894; neighbours 4 Li at 1.93–2.04 Å, 2 Mn at 1.94 Å
O ×1 at 0.9786 0.0000 0.4104; neighbours 3 Mn at 1.90–1.92 Å, 1 Li at 1.94 Å
O ×1 at 0.3146 0.5000 0.8827; neighbours 5 Li at 1.87–2.07 Å, 1 Mn at 1.89 Å
Volume 141.5 Å³ per formula unit, formation energy -3253 kJ/mol
>>>

Thursday, September 9, 2010

-- a table of results --
# Crystal structures (calculated, ±1.2 kcal/mol per atom)

### K2H13B10O2
Space group P-1 (No. 2), 54 atoms in the conventional cell
Cell: a = 6.940 Å, b = 7.563 Å, c = 10.406 Å, α = 76.50 °, β = 89.53 °, γ = 82.39 °
K ×2 at 0.2965 0.7608 0.0640; neighbours 7 H at 2.62–2.91 Å, 1 O at 2.70 Å, 10 B at 3.09–3.53 Å
K ×2 at 0.2782 0.1049 0.6351; neighbours 5 H at 2.58–2.83 Å, 2 O at 2.79–2.83 Å, 8 B at 3.12–3.54 Å
B ×2 at 0.7222 0.9639 0.6572; neighbours 1 H at 1.19 Å, 4 B at 1.69 Å, 2 K at 3.12–3.20 Å
B ×2 at 0.8966 0.9629 0.7702; neighbours 1 H at 1.20 Å, 5 B at 1.69–1.82 Å, 2 K at 3.17 Å
B ×2 at 0.9203 0.8057 0.6606; neighbours 1 H at 1.20 Å, 5 B at 1.69–1.83 Å, 2 K at 3.27–3.54 Å
B ×2 at 0.6799 0.7425 0.7071; neighbours 1 H at 1.20 Å, 5 B at 1.70–1.83 Å, 1 K at 3.50 Å
B ×2 at 0.6571 0.8990 0.8169; neighbours 1 H at 1.20 Å, 5 B at 1.70–1.82 Å, 2 K at 3.16–3.25 Å
B ×2 at 0.0508 0.7439 0.8178; neighbours 1 H at 1.20 Å, 5 B at 1.72–1.82 Å, 2 K at 3.12–3.50 Å
B ×2 at 0.8974 0.5889 0.7746; neighbours 1 H at 1.20 Å, 5 B at 1.72–1.82 Å, 1 K at 3.23 Å
B ×2 at 0.7133 0.6573 0.8843; neighbours 1 H at 1.19 Å, 5 B at 1.72–1.81 Å, 2 K at 3.09–3.53 Å
B ×2 at 0.8659 0.8114 0.9283; neighbours 1 H at 1.20 Å, 5 B at 1.71–1.82 Å, 2 K at 3.25–3.30 Å
B ×2 at 0.9506 0.5856 0.9363; neighbours 5 B at 1.70–1.72 Å, 2 K at 3.32 Å
H ×2 at 0.6539 0.0859 0.5683; neighbours 1 B at 1.19 Å, 2 K at 2.69–2.83 Å
H ×2 at 0.9635 0.1013 0.7687; neighbours 1 B at 1.20 Å, 2 K at 2.58–2.77 Å
H ×2 at 0.0122 0.8088 0.5620; neighbours 1 B at 1.20 Å, 1 K at 2.79 Å
H ×2 at 0.5603 0.6857 0.6509; neighbours 1 B at 1.20 Å
H ×2 at 0.5180 0.9789 0.8579; neighbours 1 B at 1.20 Å, 2 K at 2.76 Å
H ×2 at 0.2237 0.7446 0.8151; neighbours 1 B at 1.20 Å, 1 K at 2.68 Å
H ×2 at 0.9346 0.4498 0.7372; neighbours 1 B at 1.20 Å, 1 K at 2.91 Å
H ×2 at 0.5876 0.5809 0.9421; neighbours 1 B at 1.19 Å, 2 K at 2.62–2.75 Å
H ×2 at 0.1247 0.1296 0.9750; neighbours 1 B at 1.20 Å, 1 K at 2.83 Å
H ×2 at 0.2671 0.3802 0.8507; neighbours 1 O at 0.97 Å
H ×2 at 0.3492 0.4354 0.7123; neighbours 1 O at 0.97 Å
H ×2 at 0.8694 0.4185 0.4589; neighbours 1 O at 0.97 Å
H ×2 at 0.7478 0.4983 0.5612; neighbours 1 O at 0.96 Å
O ×2 at 0.6333 0.6583 0.2063; neighbours 2 H at 0.97 Å, 2 K at 2.70–2.83 Å
O ×2 at 0.2305 0.4836 0.5323; neighbours 2 H at 0.96 Å, 1 K at 2.79 Å
Volume 263.1 Å³ per formula unit, formation energy -304 kcal/mol

---

### KScHBP2O9
Space group P-1 (No. 2), 30 atoms in the conventional cell
Cell: a = 5.244 Å, b = 8.266 Å, c = 8.296 Å, α = 88.84 °, β = 79.76 °, γ = 86.90 °
K ×2 at 0.7207 0.3205 0.1193; neighbours 10 O at 2.80–3.11 Å
Sc ×2 at 0.2790 0.1975 0.8018; neighbours 6 O at 2.05–2.14 Å
B ×2 at 0.8912 0.7298 0.5608; neighbours 4 O at 1.45–1.48 Å
P ×2 at 0.7859 0.9423 0.8074; neighbours 4 O at 1.51–1.56 Å
P ×2 at 0.8067 0.4269 0.7019; neighbours 4 O at 1.51–1.55 Å
H ×2 at 0.5879 0.8734 0.5226; neighbours 1 O at 0.97 Å
O ×2 at 0.5605 0.3656 0.8012; neighbours 1 P at 1.51 Å, 1 Sc at 2.08 Å, 2 K at 2.92–2.94 Å
O ×2 at 0.7199 0.8054 0.4562; neighbours 1 H at 0.97 Å, 1 B at 1.46 Å, 1 Sc at 2.14 Å
O ×2 at 0.4642 0.0037 0.2543; neighbours 1 P at 1.53 Å, 1 Sc at 2.09 Å, 1 K at 3.11 Å
O ×2 at 0.0329 0.4096 0.7936; neighbours 1 P at 1.52 Å, 1 Sc at 2.13 Å, 2 K at 2.81–3.00 Å
O ×2 at 0.0295 0.1519 0.3324; neighbours 1 B at 1.46 Å, 1 P at 1.56 Å, 1 K at 2.89 Å
O ×2 at 0.0666 0.9173 0.1508; neighbours 1 P at 1.51 Å, 1 Sc at 2.06 Å, 1 K at 3.03 Å
O ×2 at 0.1283 0.6621 0.4638; neighbours 1 B at 1.45 Å, 1 P at 1.55 Å
The page goes on here.

New Goals For The Senior Year

My goals for my CAS for my final year at OSC have slightly changed since my last reflections at the end of my 11th grade. At the end of the year I had failed to accomplish my goal of going to the gym on a weekly basis due to my lack of time management. However, for this year I have decided to make up for that by using my agenda a lot more. This way, I'll be able to keep track of the amount of work that I have to do, which will enable me to manage my time better. I've also decided that instead of going to the gym, I would just use the facilities that I have in my house which I fail to take advantage of. There is a treadmill, some weights, and a punching bag and I'll keep track of the amount of time that I use it via the calender. I'm still continuing with Recycling as my service with Shin as my co-leader. I've found out who is part of the Recycling group and I'm looking forward to working with them to help our world in any way possible. Unfourtently, I have chosen not to continue with Yearbook due to the new system that was develped of offering it as an after-school activity. On the other hand, I have chosen to play soccer on Friday after-school in order to keep in shape. So far in school I have been playing soccer during lunch with my friends which I wasn't able to do last year. As a result, I'm developing my soccer skills through multiple ways before SAISA soccer season starts. During the summer I visited different Universities and I met with Professors of the Major that I was interested in. After discussing with them, and with the help of my Mom, I discovered a computer class that was being offered in Sri Lanka. I'm planning on taking these classes after the October SAT's in order to develop some new programming skills which will help me in the Major that I'm going to pursue in University. So for this year I'll learn new skills through my undertaking of the programming classes that I will take after the October SATs, I'm contributing effectively through my commitement to the Recycling project, and I'm keeping in shape by refining my soccer skills and using the excersize equipment available at my house.